The Test of Time: The Dark Crystal (1982)

Last Updated on July 30, 2021

We all have certain movies we love. Movies we respect without question because of either tradition, childhood love, or because they’ve always been classics. However, as time keeps ticking, do those classics still hold up? Do they remain must see? So…the point of this column is to determine how a film holds up for a modern horror audience, to see if it stands the Test of Time.



Let’s hear it y’all: are you a Skeksis or a Mystic?

F*ck that Jack, I’m a Garthim!

Seriously though, who’s pumped to peep the new Netflix series THE DARK CRYSTAL: AGE OF RESISTANCE when all 10 episodes drop on Friday, August 30th? I realize the OG Jim Henson/Frank Oz classic is about as polarizing as they come – people either tend to wholeheartedly love it or passionate loathe this childhood nightmare – so let us know where you stand on the matter with a little spilled blood below! In the meantime, I think we’re past due to assess how THE DARK CRYSTAL has withstood the annals of time since its release in December of 1982. Remember, the flick not only floored audiences with its richly textured world-building and immersive sense of puppetry, the film proved to be quite the hit at the box-office as well. The flick earned $40 million against a $15 million budget, and did so while competing with Spielberg’s E.T., which was released the same weekend. Can you imagine going to the movies in 1982 and seeing not only E.T. but THE DARK CRYSTAL immediately after? Talk about mind mother*cking blown!

Of course, we know E.T. is still about as durable a mainstream blockbuster as there has ever been, but what about THE DARK CRYSTAL? Have the newfangled tech and rampant CGI of the 21st century rendered the flick an archaic relic to be forgotten? Or has Henson’s impressive puppetry and dark fairytale still dazzle the way it must have in 82? Let’s find out in The Test of Time below!

THE STORY: Henson originated the tale of THE DARK CRYSTAL as a means of reintroducing dark, Brothers Grimm-style fairytales to children. According to Henson, fear is an essential emotion for children to feel in their formative years. When it came to actually penning the story, word is Henson and his daughter were snowed in at the airport, during which they began making extensive notes that Jim ultimately turned into a 25-page script called The Crystal. Of course, Henson had already been world famous as the creator of The Muppets, and was considered the foremost authority an all things animatronic puppet related. As for his co-director Frank Oz (Yoda yo!), he voiced many of said Henson Muppets en route to becoming one of the most influential voice actors of all time. Together they set out to create a dark, wildly imaginative and highly unnerving fantasy adventure extravaganza. And boy did they succeed!

The page is interrupted here by simulation data:
=====
Crystal structures (computed, ±0.05 eV per atom)

Lu4Hf3O12
Space group P-1 (No. 2), 38 atoms in the conventional cell
Cell: a = 6.257 Å, b = 6.320 Å, c = 12.541 Å, α = 99.34 °, β = 99.28 °, γ = 99.42 °
Lu ×2 at 0.2984 0.6102 0.8186; neighbours 7 O at 2.14–2.44 Å
Lu ×2 at 0.3888 0.8650 0.5975; neighbours 7 O at 2.15–2.59 Å
Lu ×2 at 0.8584 0.6911 0.9468; neighbours 7 O at 2.17–2.56 Å
Lu ×2 at 0.3111 0.6100 0.3180; neighbours 7 O at 2.18–2.54 Å
Hf ×2 at 0.0068 0.0058 0.2518; neighbours 6 O at 2.06–2.11 Å
Hf ×2 at 0.3911 0.8578 0.0948; neighbours 7 O at 2.06–2.47 Å
Hf ×2 at 0.8549 0.6766 0.4465; neighbours 7 O at 2.05–2.80 Å
O ×2 at 0.3173 0.9605 0.7954; neighbours 2 Hf at 2.07–2.13 Å, 2 Lu at 2.27–2.59 Å
O ×2 at 0.0711 0.9208 0.0931; neighbours 2 Hf at 2.10 Å, 2 Lu at 2.23–2.56 Å
O ×2 at 0.3221 0.9435 0.2836; neighbours 2 Hf at 2.06–2.47 Å, 2 Lu at 2.19–2.21 Å
O ×2 at 0.0351 0.8959 0.5884; neighbours 3 Hf at 2.07–2.80 Å, 1 Lu at 2.24 Å
O ×2 at 0.5690 0.8316 0.9622; neighbours 2 Hf at 2.14–2.19 Å, 2 Lu at 2.17–2.34 Å
O ×2 at 0.5876 0.8197 0.4621; neighbours 1 Hf at 2.05 Å, 3 Lu at 2.23–2.34 Å
O ×2 at 0.1854 0.5928 0.9696; neighbours 3 Lu at 2.14–2.22 Å, 1 Hf at 2.17 Å
O ×2 at 0.9252 0.6806 0.7781; neighbours 1 Hf at 2.07 Å, 3 Lu at 2.20–2.44 Å
O ×2 at 0.4293 0.5831 0.1582; neighbours 1 Hf at 2.06 Å, 3 Lu at 2.24–2.33 Å
O ×2 at 0.1729 0.5756 0.4647; neighbours 2 Hf at 2.09–2.18 Å, 2 Lu at 2.18–2.33 Å
O ×2 at 0.9239 0.6934 0.2902; neighbours 2 Hf at 2.09–2.11 Å, 2 Lu at 2.27–2.54 Å
O ×2 at 0.4087 0.5681 0.6578; neighbours 3 Lu at 2.15–2.24 Å, 1 Hf at 2.15 Å
Volume 236.8 Å³ per formula unit, formation energy -75.04 eV per formula unit

Cs2Hg3Se4
Space group Ibam (No. 72), 36 atoms in the conventional cell
Cell: a = 6.410 Å, b = 11.993 Å, c = 14.659 Å
Cs ×8 at 0.2316 0.6186 0.5000; neighbours 8 Se at 3.60–3.87 Å
Hg ×4 at 0.5000 0.5000 0.7500; neighbours 4 Se at 2.68 Å
Hg ×8 at 0.0000 0.3341 0.2500; neighbours 4 Se at 2.47–3.23 Å
Se ×16 at 0.2821 0.6331 0.8615; neighbours 3 Hg at 2.47–3.23 Å, 4 Cs at 3.60–3.87 Å
Volume 281.7 Å³ per formula unit, formation energy -6.89 eV per formula unit

CrO2
Space group Pbcn (No. 60), 12 atoms in the conventional cell
Cell: a = 4.281 Å, b = 5.331 Å, c = 4.861 Å
Cr ×4 at 0.5000 0.3521 0.7500; neighbours 6 O at 1.87–1.92 Å
O ×8 at 0.2340 0.1188 0.9155; neighbours 3 Cr at 1.87–1.92 Å
Volume 27.7 Å³ per formula unit, formation energy -5.99 eV per formula unit

Ca3Mn4BiO12
Space group Pm (No. 6), 20 atoms in the conventional cell
Cell: a = 5.287 Å, b = 7.501 Å, c = 5.345 Å, β = 90.06 °
Ca ×1 at 0.0086 0.5000 0.0414; neighbours 10 O at 2.33–3.00 Å
Ca ×1 at 0.5072 0.0000 0.4597; neighbours 10 O at 2.32–3.00 Å
Ca ×1 at 0.9919 0.0000 0.9604; neighbours 10 O at 2.32–3.01 Å
Mn ×2 at 0.9984 0.7540 0.4993; neighbours 6 O at 1.89–1.94 Å
Mn ×2 at 0.5014 0.2460 0.0023; neighbours 6 O at 1.89–1.94 Å
Bi ×1 at 0.4935 0.5000 0.5477; neighbours 8 O at 2.33–2.58 Å
O ×2 at 0.2131 0.7105 0.7857; neighbours 2 Mn at 1.93 Å, 2 Ca at 2.35–2.64 Å, 1 Bi at 2.51 Å
O ×2 at 0.2887 0.2857 0.2875; neighbours 2 Mn at 1.92 Å, 1 Bi at 2.39 Å, 2 Ca at 2.55–2.60 Å
O ×2 at 0.7901 0.2121 0.2107; neighbours 2 Mn at 1.91 Å, 3 Ca at 2.34–2.61 Å
O ×2 at 0.7086 0.7862 0.7095; neighbours 2 Mn at 1.92 Å, 2 Ca at 2.34–2.57 Å, 1 Bi at 2.58 Å
O ×1 at 0.5713 0.5000 0.9824; neighbours 2 Mn at 1.94 Å, 2 Ca at 2.33–2.99 Å, 1 Bi at 2.36 Å
O ×1 at 0.9287 0.5000 0.4852; neighbours 2 Mn at 1.94 Å, 1 Bi at 2.33 Å, 2 Ca at 2.41–3.00 Å
=====
-- end --

In terms of the story itself, I think we can all agree that Henson/Oz opted to sacrifice a complicated plot in favor of a crafting an awe-inspiring world, the likes of which we had ever seen. That is, the storyline of THE DARK CRYSTAL is quite monastic, probably to enable children to closely follow along without getting too lost. Indeed, THE DARK CRYSTAL is the AVATAR of puppet flicks, crossed between J.R.R. Tolkien by way of f*cking Fragle Rock! Anyway, the flick opens with a lengthy expository speech about the planet Thra, which has been unstable for the past 1,000 years. The ruling crystal has been cracked, the result of which has formed two rivaling races: the cruel Skeksis and the gentle Mystics, or urRu. Caught dead in the middle of these factions is a Gelfling named Jen, who is tasked with the difficult mission of retrieving the broken Crystal Shard from a nasty old harridan named Aughra (ever notice Augrah looks like the bloated, boozy, coked-up twin sister of The Cryptkeeper? Yikes!). Along the way, Jen meets a fellow Gelfling named Kira, and his pet dog Fizzgig, who help Jen on his intrepid quest to find the Shard. They encounter a nasty and gnarly spate of lumbering mutants, many of which resemble large hideous birds decorated in ornate regalia. Shite’s a frightful sight!

As Jen and Kira traverse a gorgeous landscape, magical forests and the like before coming upon a ruinous Gelfling metropolis, they face graver danger. The Garthim, henchmen of the Skeksis that resemble giant crab-beetles, are among the scariest sights in the entire film. Jen and Kira only have until the moment all three sons of the Thra align to procure the crystal shard and restore order to the land. Can they do it? And at what cost?

WHAT HOLDS-UP: As a spectacular visual marvel, the sheer artistry of the technical craftsmanship is easily the most durable aspect of THE DARK CRYSTAL. In fact, so much of preproduction was molded around Brian Froud’s groundbreaking visual design that the script was written later to be tailored to the visual architecture. We cannot overstate or undersell how well these practical FX hold up, as everything you see on the screen (for the most part) is done physically, on set, in real time as it was being filmed. This film predates the smooth, realistic CGI we’re all spoiled with nowadays, and really required many unsung heroes behind the scenes to control the massive puppets and rudimentary animatronics. The movie was absolutely dazzling when it came out, with many noting they’d never seen anything like it. Watching the film today, it’s easy to why, as the gorgeously detailed production design, set decoration, immersive mise-en-scene and disturbing puppetry really do defy the past 37 years.

In terms of retaining the level of unsettling terror many of us witnessed as a child, there are at least two scenes that still hold serve. The first comes fairly early in the film, when the vicious band of Skeksis nearly draw and quarter one of their own, whom they suspect is a traitor. The bird is claustrophobically accosted by a gaggle of ugly ass vulture looking mutants, his clothes forcibly stripped, and his disgusting naked body left humiliated. It’s a scene the uses the puppets as an imminent physical threat, with gang-violence at that, and genuinely feels unnerving to see even these days. It not only induces sympathy, but makes you feel desirous for escaping the inescapable.

Another scene that continues to mortify is the dinner scene, in which a gaggle of rapacious Skeksis feast on indiscernible piles of “more foooood!” These odious beasts foully dig into their meals with a ravenous, birdlike aggression that immediately makes one revolt in horror. Then, as if that wasn’t enough, the Skeksis unleash a basket of desert critters, called “Crawlies,” which were controlled off-screen via remote control wind-up toys. The oversized aviary nightmares have little compunction slamming a cute little hatchling down their gullets. This scene will no doubt f*ck up any youngster, and still disturbs to the point that you’d rather look away the lean in.

WHAT BLOWS NOW: While it gives no pleasure to say this, we gotta keep it real. It almost feels as if the sum of THE DARK CRYSTAL does NOT equal the mastery of its standout parts. While it is no doubt a beautifully wicked movie to fix your eyeballs on throughout, the good versus evil story sort of feels too clichéd, even by the standard of kids movies, to really earn the title of greatness in 2019. Worse, the plot tends to get lost in the eye-popping visuals. Word is Henson cut 20 minutes from the film after a calamitous screening in San Francisco, resulting in him redubbing a number of characters to help clear up the plot. The cuts help, for sure, but the film still seems to favor spectacle over story, which, in this day and age, is hard to overlook given the great technological advancements, one that often come equipped with a stronger story. Again, that’s why I call THE DARK CRYSTAL the AVATAR of animatronic puppetry – it’s overly simple, but makes up with its utterly enrapturing visual display. In fact, Jen was originally to be a blue Gelfling, which would have made the ties to Na’vi too obvious to ignore. Then again, perhaps Cameron would have turned the Na’vi purple or some shit as a result.

Another thing that does not hold up very well these days is the speed of the Garthim. Poor bastards! Word is the costumes were so heavy that 5-minute breaks were needed throughout the shoot in order to provide respite for the actors portraying the Garthim. Looking at the film today, you can see how slow and lumbering the Garthim are, especially during action-packed fight scenes. They’re simply too sluggish by today’s standards to really excite us visually. Aurally, there are times when the movie becomes too loud and overbearingly shrill, with Oz’s voice almost too recognizable from character to character. In fact, right around the 59-minute mark, as the slave podlings are getting berated, Oz goes full on Yoda with one of his voices, and it’s impossible not to hear. I wouldn’t say it blows, but it definitely took me out of the scene immediately. So too did the concomitant visual effects, which clearly took a monetary backseat to the animated puppets. The pink vision beams and translucent ghosts at the end of the film are painfully outdated, and damn near sully the impressive puppetry it shares the screen with.

THE VERDICT: On the whole, THE DARK CRYSTAL is a bit uneven when viewed these days. While the technical artistry and high level of practical craftsmanship cannot be denied, nor is it all that aged, the overly simple story still somehow manages to get lost in the eye-popping spectacle. The lavish production design, set decorations, animatronic puppetry, costumes and makeup all hold up extremely well, even in the age of advanced computer generated imagery. The overall visual display of THE DARK CRYSTAL is beyond reproach. Where the movie has lost steam, aside from the confusion of what should be a simple story, is in the poorly rendered visual effects. And aside from a few standout scenes that still retain the horror, watching THE DARK CRYSTAL as an adult is far less unnerving than seeing it as a child, the target demo. Perhaps it’s only right for a movie that plays so vitally on childhood fears to lose a bit of its malevolent luster once graduating to adulthood. Let’s hope the opposite is the case for Netflix’s THE DARK CRYSTAL: AGE OF RESISTANCE!


Source: Arrow in the Head

About the Author

5381 Articles Published

Jake Dee is one of JoBlo’s most valued script writers, having written extensive, deep dives as a writer on WTF Happened to this Movie and it’s spin-off, WTF Really Happened to This Movie. In addition to video scripts, Jake has written news articles, movie reviews, book reviews, script reviews, set visits, Top 10 Lists (The Horror Ten Spot), Feature Articles The Test of Time and The Black Sheep, and more.